<<<
# Crystal structure (computed, ±0.7 kcal/mol per atom)

### K4NaCl5
Space group I4/m (No. 87), 20 atoms in the conventional cell
Cell: a = 9.640 Å, c = 6.144 Å
K ×8 at 0.9042 0.2991 0.5000; neighbours 6 Cl at 3.03–3.18 Å
Na ×2 at 0.0000 0.0000 0.0000; neighbours 6 Cl at 2.88–3.07 Å
Cl ×8 at 0.7838 0.5934 0.5000; neighbours 1 Na at 2.88 Å, 5 K at 3.07–3.18 Å
Cl ×2 at 0.0000 0.0000 0.5000; neighbours 4 K at 3.03 Å, 2 Na at 3.07 Å
Volume 285.4 Å³ per formula unit, formation energy -512 kcal/mol


# Crystal structures (±0.05 eV per atom)

### SeO2
Space group P4_2/mbc (No. 135), 24 atoms in the conventional cell
Cell: a = 8.289 Å, c = 5.040 Å
Se ×8 at 0.2913 0.3653 0.5000; neighbours 3 O at 1.62–1.79 Å
O ×8 at 0.3269 0.5577 0.5000; neighbours 1 Se at 1.62 Å
O ×8 at 0.1377 0.3623 0.2500; neighbours 2 Se at 1.79 Å
Volume 43.3 Å³ per formula unit, formation energy -2.38 eV per formula unit

---

### Sc11Ga9
Space group Fmmm (No. 69), 160 atoms in the conventional cell
Cell: a = 14.033 Å, b = 15.054 Å, c = 15.059 Å
Sc ×8 at 0.0000 0.6645 0.5000; neighbours 7 Ga at 2.81–3.58 Å, 8 Sc at 3.38–3.42 Å
Sc ×8 at 0.0000 0.5000 0.8261; neighbours 5 Ga at 2.71–3.05 Å, 10 Sc at 3.43–3.63 Å
Sc ×8 at 0.3213 0.5000 0.5000; neighbours 7 Ga at 2.76–3.05 Å, 10 Sc at 3.29–4.04 Å
Sc ×32 at 0.6326 0.8183 0.8870; neighbours 6 Ga at 2.82–3.05 Å, 9 Sc at 3.22–3.88 Å
Sc ×32 at 0.6407 0.6139 0.8251; neighbours 7 Ga at 2.73–3.15 Å, 9 Sc at 3.22–4.04 Å
Ga ×8 at 0.0000 0.5000 0.6237; neighbours 2 Ga at 2.53 Å, 7 Sc at 2.73–3.10 Å
Ga ×8 at 0.1222 0.5000 0.5000; neighbours 4 Ga at 2.53–2.76 Å, 7 Sc at 2.79–3.15 Å
Ga ×16 at 0.8070 0.5000 0.8169; neighbours 1 Ga at 2.57 Å, 8 Sc at 2.71–3.05 Å
Ga ×8 at 0.5000 0.9023 0.0000; neighbours 9 Sc at 2.82–3.58 Å, 1 Ga at 2.94 Å
Ga ×8 at 0.7500 0.7500 0.7500; neighbours 8 Sc at 2.80–2.83 Å
Ga ×16 at 0.7998 0.6681 0.5000; neighbours 2 Ga at 2.76–2.83 Å, 8 Sc at 2.81–3.05 Å
Ga ×8 at 0.0000 0.2500 0.7500; neighbours 8 Sc at 2.96–3.06 Å
Volume 397.7 Å³ per formula unit, formation energy -12.60 eV per formula unit

-----

K4BaU3O12 polymorphs (computed, machine-learned potential, ±3 kcal/mol)

1) R-3m, 333.9 Å³ per formula unit, relative energy 0.0 kcal/mol
   K: 6 O at 2.50 Å
   K: 12 O at 3.03–3.37 Å
   Ba: 12 O at 2.94–3.05 Å
   U: 6 O at 1.89–2.19 Å
   O: 2 U at 2.19 Å, 3 K at 3.03–3.14 Å, 1 Ba at 3.05 Å
   O: 1 U at 1.89 Å, 4 K at 2.50–3.37 Å, 1 Ba at 2.94 Å
2) Im-3m, 338.9 Å³ per formula unit, relative energy 15.4 kcal/mol
   K: 12 O at 3.11 Å
   Ba: 6 O at 2.49 Å
   U: 6 O at 1.90–2.20 Å
   O: 2 U at 2.20 Å, 4 K at 3.11 Å
   O: 1 U at 1.90 Å, 1 Ba at 2.49 Å, 4 K at 3.12 Å

---

K4CO4 polymorphs (±6 kJ/mol)

A) Cm, 139.9 Å³ per formula unit, relative energy 41.2 kJ/mol; a = 7.532 Å, b = 7.533 Å, c = 6.194 Å, β = 127.3 °
   K (0.600, 0.697, 0.317): 6 O at 2.53–3.08 Å
   K (0.192, 0.000, 0.893): 6 O at 2.53–3.06 Å
   K (0.586, 0.000, 0.892): 6 O at 2.53–3.06 Å
   C (0.746, 0.000, 0.605): 4 O at 1.43 Å
   O (0.831, 0.847, 0.777): 1 C at 1.43 Å, 6 K at 2.53–3.06 Å
   O (0.813, 0.000, 0.433): 1 C at 1.43 Å, 6 K at 2.53–3.04 Å
   O (0.507, 0.000, 0.433): 1 C at 1.43 Å, 6 K at 2.53–3.08 Å
B) I-42m, 180.0 Å³ per formula unit, relative energy 49.9 kJ/mol; a = 8.302 Å, c = 5.224 Å
   K (0.676, 0.676, 0.651): 5 O at 2.59–2.77 Å
   C (0.000, 0.000, 0.500): 4 O at 1.42 Å
   O (0.600, 0.600, 0.154): 1 C at 1.42 Å, 5 K at 2.59–2.77 Å
C) I222, 143.7 Å³ per formula unit, relative energy 39.6 kJ/mol; a = 5.113 Å, b = 5.736 Å, c = 9.797 Å
>>>

Copy the lines further up exactly.

# Crystal structure (computed, ±0.7 kcal/mol per atom)

### K4NaCl5
Space group I4/m (No. 87), 20 atoms in the conventional cell
Cell: a = 9.640 Å, c = 6.144 Å
K ×8 at 0.9042 0.2991 0.5000; neighbours 6 Cl at 3.03–3.18 Å
Na ×2 at 0.0000 0.0000 0.0000; neighbours 6 Cl at 2.88–3.07 Å
Cl ×8 at 0.7838 0.5934 0.5000; neighbours 1 Na at 2.88 Å, 5 K at 3.07–3.18 Å
Cl ×2 at 0.0000 0.0000 0.5000; neighbours 4 K at 3.03 Å, 2 Na at 3.07 Å
Volume 285.4 Å³ per formula unit, formation energy -512 kcal/mol


# Crystal structures (±0.05 eV per atom)

### SeO2
Space group P4_2/mbc (No. 135), 24 atoms in the conventional cell
Cell: a = 8.289 Å, c = 5.040 Å
Se ×8 at 0.2913 0.3653 0.5000; neighbours 3 O at 1.62–1.79 Å
O ×8 at 0.3269 0.5577 0.5000; neighbours 1 Se at 1.62 Å
O ×8 at 0.1377 0.3623 0.2500; neighbours 2 Se at 1.79 Å
Volume 43.3 Å³ per formula unit, formation energy -2.38 eV per formula unit

---

### Sc11Ga9
Space group Fmmm (No. 69), 160 atoms in the conventional cell
Cell: a = 14.033 Å, b = 15.054 Å, c = 15.059 Å
Sc ×8 at 0.0000 0.6645 0.5000; neighbours 7 Ga at 2.81–3.58 Å, 8 Sc at 3.38–3.42 Å
Sc ×8 at 0.0000 0.5000 0.8261; neighbours 5 Ga at 2.71–3.05 Å, 10 Sc at 3.43–3.63 Å
Sc ×8 at 0.3213 0.5000 0.5000; neighbours 7 Ga at 2.76–3.05 Å, 10 Sc at 3.29–4.04 Å
Sc ×32 at 0.6326 0.8183 0.8870; neighbours 6 Ga at 2.82–3.05 Å, 9 Sc at 3.22–3.88 Å
Sc ×32 at 0.6407 0.6139 0.8251; neighbours 7 Ga at 2.73–3.15 Å, 9 Sc at 3.22–4.04 Å
Ga ×8 at 0.0000 0.5000 0.6237; neighbours 2 Ga at 2.53 Å, 7 Sc at 2.73–3.10 Å
Ga ×8 at 0.1222 0.5000 0.5000; neighbours 4 Ga at 2.53–2.76 Å, 7 Sc at 2.79–3.15 Å
Ga ×16 at 0.8070 0.5000 0.8169; neighbours 1 Ga at 2.57 Å, 8 Sc at 2.71–3.05 Å
Ga ×8 at 0.5000 0.9023 0.0000; neighbours 9 Sc at 2.82–3.58 Å, 1 Ga at 2.94 Å
Ga ×8 at 0.7500 0.7500 0.7500; neighbours 8 Sc at 2.80–2.83 Å
Ga ×16 at 0.7998 0.6681 0.5000; neighbours 2 Ga at 2.76–2.83 Å, 8 Sc at 2.81–3.05 Å
Ga ×8 at 0.0000 0.2500 0.7500; neighbours 8 Sc at 2.96–3.06 Å
Volume 397.7 Å³ per formula unit, formation energy -12.60 eV per formula unit

-----

K4BaU3O12 polymorphs (computed, machine-learned potential, ±3 kcal/mol)

1) R-3m, 333.9 Å³ per formula unit, relative energy 0.0 kcal/mol
   K: 6 O at 2.50 Å
   K: 12 O at 3.03–3.37 Å
   Ba: 12 O at 2.94–3.05 Å
   U: 6 O at 1.89–2.19 Å
   O: 2 U at 2.19 Å, 3 K at 3.03–3.14 Å, 1 Ba at 3.05 Å
   O: 1 U at 1.89 Å, 4 K at 2.50–3.37 Å, 1 Ba at 2.94 Å
2) Im-3m, 338.9 Å³ per formula unit, relative energy 15.4 kcal/mol
   K: 12 O at 3.11 Å
   Ba: 6 O at 2.49 Å
   U: 6 O at 1.90–2.20 Å
   O: 2 U at 2.20 Å, 4 K at 3.11 Å
   O: 1 U at 1.90 Å, 1 Ba at 2.49 Å, 4 K at 3.12 Å

---

K4CO4 polymorphs (±6 kJ/mol)

A) Cm, 139.9 Å³ per formula unit, relative energy 41.2 kJ/mol; a = 7.532 Å, b = 7.533 Å, c = 6.194 Å, β = 127.3 °
   K (0.600, 0.697, 0.317): 6 O at 2.53–3.08 Å
   K (0.192, 0.000, 0.893): 6 O at 2.53–3.06 Å
   K (0.586, 0.000, 0.892): 6 O at 2.53–3.06 Å
   C (0.746, 0.000, 0.605): 4 O at 1.43 Å
   O (0.831, 0.847, 0.777): 1 C at 1.43 Å, 6 K at 2.53–3.06 Å
   O (0.813, 0.000, 0.433): 1 C at 1.43 Å, 6 K at 2.53–3.04 Å
   O (0.507, 0.000, 0.433): 1 C at 1.43 Å, 6 K at 2.53–3.08 Å
B) I-42m, 180.0 Å³ per formula unit, relative energy 49.9 kJ/mol; a = 8.302 Å, c = 5.224 Å
   K (0.676, 0.676, 0.651): 5 O at 2.59–2.77 Å
   C (0.000, 0.000, 0.500): 4 O at 1.42 Å
   O (0.600, 0.600, 0.154): 1 C at 1.42 Å, 5 K at 2.59–2.77 Å
C) I222, 143.7 Å³ per formula unit, relative energy 39.6 kJ/mol; a = 5.113 Å, b = 5.736 Å, c = 9.797 Å